What is the Secretariat?

The Secretariat/committee is the administrative body of the PPN and is elected by the members of the PPN. The Secretariat also oversee the day-to-day operation of the PPN and implement the PPN workplan. Secretariat members are elected by the Plenary (collection of all groups registered with Mayo PPN).

The Secretariat is at county level and is broad and representative of the different geographical areas and the three pillars [Environment, Social Inclusion and Voluntary & Community] within County Mayo and reflective of the diversity of the membership and shall:

  • Be made up of 14 members, 2 from each of the 3 pillars and two from each of the 4 municipal districts and be elected by the County Plenary
  • Facilitate the implementation of decisions made by the Plenary
  • Act as the coordinating body of the PPN and facilitate the PPN’s day to day business
  • Facilitate and monitor effective communication between member groups and PPN representatives to ensure quality input into decision-making structures
  • Ensure procedures for elections are adhered to
  • Act as a support to representatives
  • Develop and oversee an annual work-plan for the PPN in agreement with Mayo County Council and carry out reviews as appropriate
  • The Secretariat shall hold a minimum of 4 meetings per year and will appoint a Convener and deputy.

Meet the Secretariat

The Secretariat Committee is elected by the Plenary to oversee the day-to-day operation of the Public Participation Network and implement the PPN workplan. It is made of 14 members, 2 from each of the 3 Pillars and two from each of the 4 Municipal Districts.

Maureen Timlin

Community and Voluntary Rep

Involved with local community groups & organisations for over 20 years.

Currently on the Crossmolina Community Council.

Member of Crossmolina Pantomime Troupe.

Previously a member of: Crossmolina Festival, Crossmolina National School Parents Assoc, The Venet Girl Guides.

Graham Cawdell

Environmental Rep

Graham is a retired hospital consultant who has had a lifelong interest in wildlife. He has been a member of the Royal Society for the Protection of Birds (RSPB) for over 60 years and is also a member of the British Trust for Ornithology (BTO) and BirdWatch Ireland (BWI).  He was appointed as assistant secretary for BWI Mayo Branch in December 2021.

As a clinician Graham led gynaecological cancer and the colposcopy services for St Helens and Knowsley Teaching Hospitals. He also performed a major role in postgraduate education within Mersey Deanery after being appointed as its first training programme director and later to the chair of the specialist training committee for obstetrics and gynaecology.

As a branch secretary for BWI he is responsible for its social media and administration.

Gemma Hensey

Environmental Rep

Unrelated to the article above, calculated results:
'''
## Computed effects of one substituent (gas phase, 298.15 K, ±0.02 eV)

### Bond dissociation enthalpy

| substituent | molecule | product | bond dissociation enthalpy (eV) |
| --- | --- | --- | --- |
| isopropyl | CC(C)c1ccc(C(N)=O)[nH]1 | CC(C)c1c[c]c(C(N)=O)[nH]1 + [H] | 5.134 |
| mercapto | NC(=O)c1ccc(S)[nH]1 | NC(=O)c1[c]cc(S)[nH]1 + [H] | 5.138 |
| methoxycarbonyl | COC(=O)c1ccc(C(N)=O)[nH]1 | COC(=O)c1c[c]c(C(N)=O)[nH]1 + [H] | 5.150 |
| carboxy | NC(=O)c1ccc(C(=O)O)[nH]1 | NC(=O)c1[c]cc(C(=O)O)[nH]1 + [H] | 5.157 |
| trifluoromethyl | NC(=O)c1ccc(C(F)(F)F)[nH]1 | NC(=O)c1[c]cc(C(F)(F)F)[nH]1 + [H] | 5.164 |

| substituent | molecule | product | bond dissociation enthalpy (eV) |
| --- | --- | --- | --- |
| methylthio | CSCC(Cl)[N+](=O)[O-] | CS[CH]C(Cl)[N+](=O)[O-] + [H] | 4.014 |
| chloro | O=[N+]([O-])C(Cl)CCl | O=[N+]([O-])C(Cl)[CH]Cl + [H] | 4.277 |
| methyl | CCC(Cl)[N+](=O)[O-] | C[CH]C(Cl)[N+](=O)[O-] + [H] | 4.319 |
| chloromethyl | O=[N+]([O-])C(Cl)CCCl | O=[N+]([O-])C(Cl)[CH]CCl + [H] | 4.364 |
| H | CC(Cl)[N+](=O)[O-] | [CH2]C(Cl)[N+](=O)[O-] + [H] | 4.465 |

### Deprotonation enthalpy

| substituent | molecule | product | deprotonation enthalpy (eV) |
| --- | --- | --- | --- |
| cyano | CC(=O)c1cc(C#N)n[nH]1 | CC(=O)c1cc(C#N)n[n-]1 | 14.086 |
| methylsulfinyl | CC(=O)c1cc(S(C)=O)n[nH]1 | CC(=O)c1cc(S(C)=O)n[n-]1 | 14.327 |
| bromo | CC(=O)c1cc(Br)n[nH]1 | CC(=O)c1cc(Br)n[n-]1 | 14.428 |
| methoxycarbonyl | COC(=O)c1cc(C(C)=O)[nH]n1 | COC(=O)c1cc(C(C)=O)[n-]n1 | 14.452 |
| aminomethyl | CC(=O)c1cc(CN)n[nH]1 | CC(=O)c1cc(CN)n[n-]1 | 14.721 |


Conformers, computed (isolated molecules, atoms numbered as in the SMILES, hydrogens last, machine-learned potential, ±0.4 kJ/mol)

CNc1cnc2cnc(OC)c(OC)c2c1:

conformer: shape | ΔE (kJ/mol)
1: C1-N2-C3-C4 -169°; N8-C9-O10-C11 1°; C9-C12-O13-C14 -70° | 0.0
2: C1-N2-C3-C4 169°; N8-C9-O10-C11 1°; C9-C12-O13-C14 -71° | 0.2
3: C1-N2-C3-C4 -20°; N8-C9-O10-C11 2°; C9-C12-O13-C14 -71° | 8.6
4: C1-N2-C3-C4 -21°; N8-C9-O10-C11 -1°; C9-C12-O13-C14 69° | 8.9

N=C(Cc1ccccc1)CC(F)(F)F:

1: N1-C2-C3-C4 -3°; C2-C3-C4-C5 95°; N1-C2-C10-C11 -120°; C2-C10-C11-F12 49° | 0.0
2: N1-C2-C3-C4 -119°; C2-C3-C4-C5 64°; N1-C2-C10-C11 -112°; C2-C10-C11-F12 173° | 1.4
3: N1-C2-C3-C4 117°; C2-C3-C4-C5 -67°; N1-C2-C10-C11 105°; C2-C10-C11-F12 -176° | 2.6

CC(=O)OCN(C)C(=O)CCO:

1: C1-C2-O4-C5 176°; C2-O4-C5-N6 -87°; O4-C5-N6-C7 -60°; C5-N6-C8-O9 -173°; N6-C8-C10-C11 179°; hydrogen bond O12-H···O9 2.09 Å | 0.0
2: C1-C2-O4-C5 178°; C2-O4-C5-N6 -84°; O4-C5-N6-C7 94°; C5-N6-C8-O9 172°; N6-C8-C10-C11 -179°; hydrogen bond O12-H···O9 2.10 Å | 0.2
3: C1-C2-O4-C5 179°; C2-O4-C5-N6 177°; O4-C5-N6-C7 -79°; C5-N6-C8-O9 -170°; N6-C8-C10-C11 -178°; hydrogen bond O12-H···O9 2.09 Å | 2.9
4: C1-C2-O4-C5 178°; C2-O4-C5-N6 178°; O4-C5-N6-C7 -73°; C5-N6-C8-O9 7°; N6-C8-C10-C11 -176°; hydrogen bond O12-H···O9 2.10 Å | 6.6

C=C[C@H](OC/C=C/C#CC)C(C)(C)C:

1: C1-C2-C3-O4 -121°; C2-C3-O4-C5 72°; C3-O4-C5-C6 70°; O4-C5-C6-C7 -124°; C2-C3-C11-C12 -177° | 0.0
2: C1-C2-C3-O4 -122°; C2-C3-O4-C5 73°; C3-O4-C5-C6 -178°; O4-C5-C6-C7 1°; C2-C3-C11-C12 -178° | 1.6
3: C1-C2-C3-O4 14°; C2-C3-O4-C5 82°; C3-O4-C5-C6 74°; O4-C5-C6-C7 -122°; C2-C3-C11-C12 67° | 2.2
4: C1-C2-C3-O4 14°; C2-C3-O4-C5 81°; C3-O4-C5-C6 -174°; O4-C5-C6-C7 2°; C2-C3-C11-C12 -174° | 2.3
5: C1-C2-C3-O4 -121°; C2-C3-O4-C5 74°; C3-O4-C5-C6 -175°; O4-C5-C6-C7 -123°; C2-C3-C11-C12 -177° | 3.8

O=[N+]([O-])c1ccc(C/C(Br)=N/O)cc1:
'''

Gemma this year collated and produced a book for four primary schools in Westport. She is actively involved in the local community in various ways and worked abroad for a year after retirement.

Gemma has been involved in various campaigns mainly to do with the environment. With a career as a careers guidance teacher she has plenty of experience of being innovative and organising events.

Sheila Hunt

Social Inclusion Rep

Sheila wanted to serve as a secretariat member under social inclusion pillar as she feels that a lot of the work she undertakes in Kilmovee Community Housing is working with people who are marginalised, vulnerable and underrepresented in society. This centre provides social housing, services and supports for people often living in isolation, in very rural settings and who may have nobody to help them or give them support.

As communities develop and evolve it is important that people are included into communities and integrate in the community at all levels. She believes that everyone has a right to have a voice, be heard and have their wishes met and strives to make a difference in peoples’ lives.

Annette Maughan

Ballina MD Rep

Annette is a professional within the community development sector in North Mayo and is an active member of several community and voluntary organisations in the Ballina and Killala areas.

Annette is involved in sporting, environmental and social inclusion projects, groups and committees. She brings expertise in leadership, governance, financial management and community development.

Annette is keen to support the work of the PPN as she recognises the importance of community groups and organisations having an active say in the issues of the day that impact on them.

Bernie Finan 

Ballina MD Rep

He has previously held this role in the community

He has experience on many organisations.

He can dedicate time to the role.

Kieran Joyce

Castlebar MD Rep

Kieran has over 17 years experience working in Local Government sector and 2 years’ experience working in the Education sector.  He is clear of the role that he will have to perform on the Secretariat and he is clear of the commitment that he must give to carry out the role.

While working in the Local Government sector he has worked closely with many community groups and realise the importance of the PPN in shaping the futures of our communities.

Daragh Owens

Claremorris/Swinford MD Rep

Lives in Shrule, recently was Convener for Mayo PPN, Assistant Group leader in Ballinrobe Scouts for the last 10 years.

Involved with other community groups in Ballinrobe to help access funding opportunities to improve facilities.

Daragh also serves on National PPN Secretariat Network which is involved in areas to improve the PPN nationally.

Austin Francis O’Malley

Westport/Belmullet MD Rep

I have been a representative of the public on Mayo County Council for many years but retired five years ago.

I am passionate about community and especially social inclusion. I am the current chair of Louisburgh Area Mens Shed (LAMS).

The Resource Worker

The PPN Resource Worker is responsible for the day-to-day activities of the PPN and for enabling the delivery of the aims and purpose of the PPN and in line with the agreed workplan. The Support Worker is the admin support to the Resource Worker.